**Input**
Relaxed crystal structure (calculated, from a machine-learned potential, ±0.07 eV/atom)

### U3Ga5
Space group Cmcm (No. 63), 32 atoms in the conventional cell
Cell: a = 9.292 Å, b = 7.649 Å, c = 9.273 Å
U ×4 at 0.5000 0.6202 0.7500
U ×8 at 0.7838 0.5000 0.5000
Ga ×4 at 0.5000 0.0086 0.7500
Ga ×8 at 0.5000 0.2889 0.5553
Ga ×8 at 0.2925 0.2739 0.7500
Volume 164.8 Å³ per formula unit, formation energy -0.363 eV/atom

---

Relaxed crystal structures

### UGa
Space group P-6m2 (No. 187), 2 atoms in the conventional cell
Cell: a = 2.933 Å, c = 5.206 Å
U ×1 at 0.3333 0.6667 0.0000; neighbours 6 U at 2.93 Å, 6 Ga at 3.11 Å
Ga ×1 at 0.6667 0.3333 0.5000; neighbours 6 Ga at 2.93 Å, 6 U at 3.11 Å
Volume 38.8 Å³ per formula unit, formation energy -0.236 eV/atom

### V6Ga7
Space group Cm (No. 8), 52 atoms in the conventional cell
Cell: a = 9.201 Å, b = 12.844 Å, c = 7.851 Å, β = 124.50 °
V ×2 at 0.0085 0.0000 0.3486; neighbours 5 V at 2.59–3.57 Å, 8 Ga at 2.63–2.78 Å
V ×4 at 0.1737 0.8284 0.0092; neighbours 7 Ga at 2.59–2.76 Å, 6 V at 2.63–3.53 Å
V ×2 at 0.6562 0.0000 0.6568; neighbours 6 Ga at 2.55–2.67 Å, 7 V at 2.68–3.54 Å
V ×2 at 0.9986 0.0000 0.7971; neighbours 10 V at 2.58–3.57 Å, 3 Ga at 2.65–2.71 Å
V ×4 at 0.4025 0.6073 0.0107; neighbours 9 V at 2.63–3.53 Å, 4 Ga at 2.64–2.72 Å
V ×2 at 0.2138 0.0000 0.2210; neighbours 8 V at 2.59–3.54 Å, 5 Ga at 2.66–2.71 Å
V ×4 at 0.8237 0.1717 0.6472; neighbours 4 V at 2.59–2.84 Å, 9 Ga at 2.63–3.12 Å
V ×2 at 0.3352 0.0000 0.9739; neighbours 5 V at 2.58–2.78 Å, 8 Ga at 2.62–3.25 Å
V ×2 at 0.6478 0.0000 0.9958; neighbours 8 Ga at 2.59–2.95 Å, 5 V at 2.66–2.88 Å
Ga ×4 at 0.1822 0.1810 0.3654; neighbours 5 V at 2.63–2.78 Å, 6 Ga at 2.65–3.00 Å
Ga ×4 at 0.6207 0.3651 0.6525; neighbours 6 V at 2.60–3.12 Å, 5 Ga at 2.64–2.84 Å
Ga ×2 at 0.7354 0.0000 0.3893; neighbours 7 V at 2.58–3.25 Å, 4 Ga at 2.67 Å
Ga ×4 at 0.8187 0.1695 0.2651; neighbours 5 V at 2.63–2.97 Å, 6 Ga at 2.65–2.97 Å
Ga ×4 at 0.4509 0.8134 0.9755; neighbours 6 V at 2.62–2.95 Å, 4 Ga at 2.69–2.82 Å
Ga ×4 at 0.5698 0.1740 0.7323; neighbours 6 V at 2.55–2.85 Å, 4 Ga at 2.64–2.81 Å
Ga ×4 at 0.4828 0.1271 0.3351; neighbours 5 V at 2.59–2.86 Å, 6 Ga at 2.67–3.00 Å
Ga ×2 at 0.3545 0.0000 0.6313; neighbours 5 V at 2.59–2.79 Å, 6 Ga at 2.79–2.92 Å
Volume 191.2 Å³ per formula unit, formation energy -0.218 eV/atom

### VGa
Space group P-6m2 (No. 187), 2 atoms in the conventional cell
Cell: a = 2.787 Å, c = 4.307 Å
V ×1 at 0.6667 0.3333 0.5000; neighbours 6 Ga at 2.69 Å, 6 V at 2.79 Å
Ga ×1 at 0.0000 0.0000 0.0000; neighbours 6 V at 2.69 Å, 6 Ga at 2.79 Å
Volume 29.0 Å³ per formula unit, formation energy -0.192 eV/atom

### V6Ga5
Space group P6_3/mmc (No. 194), 22 atoms in the conventional cell
Cell: a = 8.453 Å, c = 5.140 Å
V ×6 at 0.6889 0.8445 0.2500; neighbours 7 Ga at 2.60–2.70 Å, 8 V at 2.83–3.43 Å
V ×6 at 0.5000 0.0000 0.0000; neighbours 6 Ga at 2.56–2.76 Å, 6 V at 2.57–2.83 Å
Ga ×2 at 0.0000 0.0000 0.0000; neighbours 2 Ga at 2.57 Å, 6 V at 2.61 Å
Ga ×6 at 0.7958 0.2042 0.2500; neighbours 8 V at 2.56–2.70 Å
Ga ×2 at 0.6667 0.3333 0.7500; neighbours 9 V at 2.60–2.76 Å
Volume 159.0 Å³ per formula unit, formation energy -0.258 eV/atom

### V3Ga
Space group Cmmm (No. 65), 8 atoms in the conventional cell
Cell: a = 3.217 Å, b = 4.096 Å, c = 8.428 Å
V ×4 at 0.0000 0.0000 0.2504; neighbours 10 V at 2.60–3.22 Å, 4 Ga at 2.65–2.94 Å
V ×2 at 0.0000 0.5000 0.0000; neighbours 14 V at 2.60–3.22 Å

**To do**
Keep only the lines further up with "machine-learned".

**Result**
Relaxed crystal structure (calculated, from a machine-learned potential, ±0.07 eV/atom)